


5 years, 8 months ago


Basic Information 

Full name: Chauncey Étienne Delarose

+++
Crystal structure (computed, from a machine-learned potential, ±3 kJ/mol per atom)

Pb7Cl2F12
Space group P-6 (No. 174), 21 atoms in the conventional cell
Cell: a = 10.172 Å, c = 3.937 Å
Pb ×3; neighbours 5 F at 2.38–2.74 Å, 2 Cl at 3.13 Å
Pb ×3; neighbours 7 F at 2.43–2.67 Å, 2 Cl at 3.19 Å
Pb ×1; neighbours 9 F at 2.47–2.70 Å
Cl ×1; neighbours 6 Pb at 3.13 Å
Cl ×1; neighbours 6 Pb at 3.19 Å
F ×3; neighbours 3 Pb at 2.43–2.70 Å
F ×3; neighbours 4 Pb at 2.39–2.74 Å
F ×3; neighbours 4 Pb at 2.41–2.51 Å
F ×3; neighbours 4 Pb at 2.38–2.67 Å
Volume 352.7 Å³ per formula unit, formation energy -4446 kJ/mol

* * *

Crystal structures (±0.03 eV/atom)

### PbClF
Space group P-1 (No. 2), 6 atoms in the conventional cell
Cell: a = 4.423 Å, b = 5.396 Å, c = 7.032 Å, α = 92.67 °, β = 106.55 °, γ = 113.98 °
Pb ×2 at 0.4472 0.1906 0.7226; neighbours 3 F at 2.36–2.42 Å, 4 Cl at 2.72–3.25 Å
Cl ×2 at 0.2314 0.6791 0.8187; neighbours 4 Pb at 2.72–3.25 Å
F ×2 at 0.1804 0.9666 0.3808; neighbours 3 Pb at 2.36–2.42 Å
Volume 72.2 Å³ per formula unit, formation energy -1.742 eV/atom

---

### Pt3Cl3F
Space group Pm-3m (No. 221), 7 atoms in the conventional cell
Cell: a = 4.950 Å
Pt ×3 at 0.0000 0.5000 0.5000; neighbours 4 Cl at 2.48 Å
Cl ×3 at 0.0000 0.5000 0.0000; neighbours 4 Pt at 2.48 Å
F ×1 at 0.5000 0.5000 0.5000
Volume 121.3 Å³ per formula unit, formation energy 0.206 eV/atom
Same arrangement of atoms: Ce3GaBr3

---

### Rb2SbCl3F2
Space group P-1 (No. 2), 24 atoms in the conventional cell
Cell: a = 7.425 Å, b = 7.436 Å, c = 12.882 Å, α = 84.53 °, β = 78.97 °, γ = 60.83 °
Rb ×2 at 0.3065 0.3321 0.0887; neighbours 3 F at 3.10–3.21 Å, 8 Cl at 3.32–4.15 Å
Rb ×2 at 0.4332 0.3388 0.6905; neighbours 3 F at 3.00–3.17 Å, 6 Cl at 3.25–3.48 Å
Rb ×2 at 0.1011 0.0032 0.6822; neighbours 3 F at 3.01–3.17 Å, 6 Cl at 3.22–3.40 Å
Sb ×2 at 0.1958 0.3387 0.3975; neighbours 3 F at 1.94–1.97 Å, 1 Cl at 2.85 Å
Sb ×1 at 0.0000 0.0000 0.0000; neighbours 6 Cl at 2.64 Å
Cl ×2 at 0.2890 0.7796 0.1188; neighbours 1 Sb at 2.64 Å, 5 Rb at 3.29–4.15 Å
Cl ×2 at 0.1952 0.6893 0.4987; neighbours 4 Rb at 3.22–3.46 Å
Cl ×2 at 0.8544 0.3289 0.1181; neighbours 1 Sb at 2.64 Å, 5 Rb at 3.28–4.15 Å
Cl ×2 at 0.2648 0.1056 0.8809; neighbours 1 Sb at 2.64 Å, 4 Rb at 3.27–3.43 Å
Cl ×1 at 0.5000 0.0000 0.5000; neighbours 2 Sb at 2.85 Å, 4 Rb at 3.40–3.48 Å
F ×2 at 0.5665 0.6605 0.6968; neighbours 1 Sb at 1.94 Å, 3 Rb at 3.02–3.17 Å
F ×2 at 0.7745 0.8676 0.6963; neighbours 1 Sb at 1.95 Å, 3 Rb at 3.02–3.17 Å
F ×2 at 0.0143 0.5500 0.3060; neighbours 1 Sb at 1.97 Å, 3 Rb at 3.00–3.21 Å
Volume 203.2 Å³ per formula unit, formation energy -2.146 eV/atom

---

### Sb24Cl35F85
Space group P1 (No. 1), 144 atoms in the conventional cell
Cell: a = 10.394 Å, b = 11.146 Å, c = 25.037 Å, α = 84.98 °, β = 89.42 °, γ = 89.90 °
Cl: neighbours 1 Sb at 2.22–2.27 Å
F: neighbours 1 to 2 Sb at 1.85–2.06 Å
Sb: neighbours 0 to 6 F at 1.85–2.06 Å, 0 to 4 Cl at 2.22–2.27 Å
Volume 2889.3 Å³ per formula unit, formation energy -1.917 eV/atom

---

### SbCl3F2
Space group I4 (No. 79), 48 atoms in the conventional cell
Cell: a = 12.807 Å, c = 6.986 Å
Sb ×8 at 0.0472 0.2221 0.9865; neighbours 3 F at 1.86–2.07 Å, 3 Cl at 2.27 Å
Cl ×8 at 0.8626 0.5618 0.4719; neighbours 1 Sb at 2.28 Å
Cl ×8 at 0.3060 0.5392 0.8081; neighbours 1 Sb at 2.28 Å
Cl ×8 at 0.2053 0.3027 0.9777; neighbours 1 Sb at 2.27 Å
F ×8 at 0.3786 0.4214 0.4745; neighbours 2 Sb at 2.07 Å
F ×8 at 0.3014 0.5427 0.2234; neighbours 1 Sb at 1.86 Å
+++
The page goes on here.

Birth date and Birth Place: June 23, 1913 in Nantes, France

Eye color: brown

Hair color: black

Intermediate family: parents, older brother

-- simulation data --
# Lowest-energy products of mixtures of solids, 0 K (computed)

ZnI2 + PI3: no products of lower energy found
Rh2Se3 + MgSe: no products of lower energy found
Tm2O3 + Zr: no products of lower energy found
TmI3 + Al: no products of lower energy found
CaBr2 + Th: no products of lower energy found
CuS + 2 EuS = CuEu2S3   -9 ± 3 kcal/mol

---

PbI2 + PtI4: no products of lower energy found
6 Al2Se3 + 13 Hf → 4 HfAl3 + 9 HfSe2   -389 ± 40 kcal/mol
SnTe + Sr → Sn + SrTe   -80 ± 3 kcal/mol

---

SrBr2 + Ag: no products of lower energy found
4 GeSe + 2 Pb ⟶ 3 Ge + GeSe2 + 2 PbSe   -1.06 ± 0.4 eV
5 VCl5 + 5 Ta ⟶ 2 Ta2Cl5 + TaCl5 + 5 VCl2   -22.93 ± 0.7 eV
Lu2O3 + NiO: no products of lower energy found
CuBr2 + GeBr4: no products of lower energy found
ZnO + MgO: no products of lower energy found
CrCl3 + Cu: no products of lower energy found
EuN + Sm ⟶ Eu + SmN   -0.85 ± 0.3 eV

---

TmCl3 + LuCl3: no products of lower energy found
InBr3 + CsBr: no products of lower energy found

---

HfS2 + SiS2: no products of lower energy found
OsCl4 + 2 Mg -> Os + 2 MgCl2   -1046 ± 13 kJ/mol
OsS2 + SnS2: no products of lower energy found
NiF2 + NbF5: no products of lower energy found
AgF + IrF3: no products of lower energy found
CsBr + 2 SnBr2 -> CsSn2Br5   -33 ± 6 kJ/mol

---

Eu2O3 + 2 PbO2 ⟶ Pb2Eu2O7
Formation energies (eV): Eu2O3 -17.277; PbO2 -2.815; Pb2Eu2O7 -23.879.
ΔE = 1×(-23.879) − 1×(-17.277) − 2×(-2.815) ≈ -0.97 ± 0.18 eV

Ir2S3 + Yb2S3: no products of lower energy found

2 TlI3 + 2 Pr ⟶ Tl + Pr2I5 + TlI
Formation energies (eV): TlI3 -1.34; Pr 0.00; Tl 0.00; Pr2I5 -11.20; TlI -1.28.
ΔE = 1×(0.00) + 1×(-11.20) + 1×(-1.28) − 2×(-1.34) − 2×(0.00) = -9.80 ± 0.2 eV

3 Ag2Te + 2 Cr ⟶ 6 Ag + Cr2Te3
Formation energies (eV): Ag2Te -0.34; Cr 0.00; Ag 0.00; Cr2Te3 -1.77.
ΔE = 6×(0.00) + 1×(-1.77) − 3×(-0.34) − 2×(0.00) = -0.75 ± 0.4 eV

3 GeI2 + 2 IrI3 ⟶ 2 Ir + 3 GeI4
Formation energies (eV): GeI2 -0.93; IrI3 -0.72; Ir 0.00; GeI4 -1.66.
ΔE = 2×(0.00) + 3×(-1.66) − 3×(-0.93) − 2×(-0.72) = -0.75 ± 0.3 eV

PI3 + CdI2: no products of lower energy found

SmI3 + 3 K ⟶ Sm + 3 KI
Formation energies (eV): SmI3 -6.079; K 0.000; Sm 0.000; KI -3.407.
ΔE = 1×(0.000) + 3×(-3.407) − 1×(-6.079) − 3×(0.000) ≈ -4.14 ± 0.14 eV

PrI3 + SnI4: no products of lower energy found
The piece goes on here.

Nationality or ethnicity: Half Korean and half French. 

Sexuality: Straight.

Other Information

Personality blurb: Chauncey is a mixed media person meaning he can be mean or can be really sweet but has beef with his father and a little with his older brother. Is probably one day going to end up taking over his father's business. 

The piece is interrupted here by simulation data:
____________
# Median bond lengths in relaxed crystals (calculated, machine-learned potential)

bond: Pa(V)–O, U(V)–O, Pu(V)–O
neighbours: 6, 6, 6
average length, median (Å): 2.16, 2.14, 2.11
average length, middle 80% (Å): 2.15–2.18, 2.12–2.18, 2.10–2.13
crystals: 11, 23, 5
example: KPaO3, Ba2LuUO6, NaPuO3


# PaP2 polymorphs (±0.5 kcal/mol)

1) P4/nmm, 57.6 Å³ per formula unit, relative energy 0.0 kcal/mol
   Pa: 9 P at 2.78–2.90 Å, 8 Pa at 3.82–4.43 Å
   P: 5 Pa at 2.78–2.84 Å
   P: 4 Pa at 2.90 Å

2) P4/mmm, 63.4 Å³ per formula unit, relative energy 21.9 kcal/mol
   Pa: 8 P at 2.88 Å, 6 Pa at 3.61–4.86 Å
   P: 1 P at 2.21 Å, 4 Pa at 2.88 Å


# PmPaO4 polymorphs (±7 meV/atom)

A) I4_1/amd, 79.2 Å³ per formula unit, relative energy 0 meV/atom
   Pm: 8 O at 2.40 Å
   Pa: 8 O at 2.29 Å
   O: 2 Pa at 2.29 Å, 2 Pm at 2.40 Å
B) P4/mmm, 79.2 Å³ per formula unit, relative energy 3 meV/atom
   Pm: 8 O at 2.39 Å
   Pa: 8 O at 2.29 Å
   O: 2 Pa at 2.29 Å, 2 Pm at 2.39 Å


# PrPaO4 polymorphs

a) I4_1/amd, 80.7 Å³ per formula unit, energy above the lowest 0 meV/atom; a = 5.468 Å, c = 10.789 Å; origin choice 2
   Pr (0.500, 0.750, 0.875): 8 O at 2.42 Å
   Pa (0.000, 0.250, 0.875): 8 O at 2.30 Å
   O (0.250, 0.519, 0.250): 2 Pa at 2.30 Å, 2 Pr at 2.42 Å
b) P4/mmm, 80.6 Å³ per formula unit, energy above the lowest 3 meV/atom; a = 3.821 Å, c = 5.519 Å
   Pr (0.500, 0.500, 0.000): 8 O at 2.42 Å
   Pa (0.000, 0.000, 0.500): 8 O at 2.30 Å
   O (0.000, 0.500, 0.732): 2 Pa at 2.30 Å, 2 Pr at 2.42 Å


# PuPaO4 polymorphs (±0.9 kcal/mol)

a) P4/mmm, 79.9 Å³ per formula unit, relative energy 0.1 kcal/mol
   Pu: 8 O at 2.40 Å
   Pa: 8 O at 2.30 Å
   O: 2 Pa at 2.30 Å, 2 Pu at 2.40 Å
b) I4_1/amd, 79.9 Å³ per formula unit, relative energy 0.0 kcal/mol
   Pu: 8 O at 2.40 Å
   Pa: 8 O at 2.30 Å
   O: 2 Pa at 2.30 Å, 2 Pu at 2.40 Å


# Relaxed crystal structures (±0.07 eV per atom)

PaRe3
Space group I4/mmm (No. 139), 8 atoms in the conventional cell
Cell: a = 4.365 Å, c = 7.188 Å
Pa ×2 at 0.0000 0.0000 0.0000; neighbours 14 Re at 2.83–3.59 Å, 12 Pa at 4.36–4.74 Å
Re ×4 at 0.5000 0.0000 0.7500; neighbours 4 Pa at 2.83 Å, 10 Re at 2.83–3.59 Å
Re ×2 at 0.0000 0.0000 0.5000; neighbours 8 Re at 2.83 Å, 6 Pa at 3.09–3.59 Å
Volume 68.5 Å³ per formula unit, formation energy 1.36 eV per formula unit

Pa3Re
Space group P2_1/m (No. 11), 8 atoms in the conventional cell
Cell: a = 6.022 Å, b = 5.201 Å, c = 6.414 Å, β = 118.00 °
Pa ×2 at 0.7008 0.2500 0.8786; neighbours 14 Pa at 2.84–4.94 Å, 4 Re at 2.92–3.51 Å
Pa ×2 at 0.2200 0.2500 0.4344; neighbours 16 Pa at 2.95–4.98 Å, 4 Re at 2.97–3.12 Å
Pa ×2 at 0.1687 0.2500 0.8705; neighbours 16 Pa at 2.84–4.98 Å, 4 Re at 2.96–3.47 Å
Re ×2 at 0.3467 0.7500 0.6889; neighbours 12 Pa at 2.92–3.51 Å
Volume 88.7 Å³ per formula unit, formation energy 0.38 eV per formula unit

Pa3Re
Space group Fm-3m (No. 225), 16 atoms in the conventional cell
Cell: a = 7.044 Å
Pa ×8 at 0.2500 0.7500 0.7500; neighbours 22 Pa at 3.05–4.98 Å, 4 Re at 3.05 Å
Pa ×4 at 0.0000 0.0000 0.5000; neighbours 20 Pa at 3.05–4.98 Å, 6 Re at 3.52 Å
Re ×4 at 0.5000 0.0000 0.5000; neighbours 14 Pa at 3.05–3.52 Å
Volume 87.4 Å³ per formula unit, formation energy 0.52 eV per formula unit


# Pa–S compounds (±0.9 kcal/mol per atom of the compound)

| compound | S per Pa | formation energy per Pa (kcal/mol) | formation energy per S (kcal/mol) |
| --- | --- | --- | --- |
| Pa2S3 | 1.50 | -98 | -65 |
| PaS3 | 3.00 | -133 | -44 |

Pa2S3 + 3 S -> 2 PaS3: -69 ± 16 kcal/mol, or -23 per S
____________

Languages Spoken: Fluent in French and English, knows some curse words in Korean thanks to dad.  

Talents: Extensive knowledge of medical terms, writing essays, sleeping, cussing people out like a boss even though he's a super nice person.

Phobias: Emmanuel Fischer, Stevie Delarose, blood.

Friends: Emmanuel Fischer, Stephen Delarose, Hamish Langeais, Rochelle De'Guiche,Jacques Moreau.


Backstory: Chauncey was an accident and when his mother found out she was pregnant, she bugged his father until Stevie let Charlotte keep him. With his parents getting older and with limited mobility, Chauncey was mostly taken care of by his older brother by 13 years, Stephen Delarose and Simon Pariseau, a roommate and friend of their mothers' within the first few months of his life. Due to details concerning a few months prior to his birth with his brother and a baseball bat, Chauncey was prone to harsh nosebleed by the time he was a month old. Nothing could be done about it and he eventually learned to live with it. As an infant, he was often taken care of by his mother, father in their last years of easy movement. He almost never spoke or walked. Around the time he turned two, Stephen was the one mainly taking care of him. Stephen would carry him around everywhere. Around the age of three, Chauncey started to walk on his own and spoke more. He was awfully clumsy which resulted in Stevie getting him checked out for the need of glasses, which he certainly did need. Within this year with his father being a billionaire, Stevie sought to find a more spacious house and bought a manor-like home on a hill overlooking the city of Nantes. 

His parents liked this new setup a lot and Stephen was finally happy to not have to share a room with his cranky baby brother. Chauncey immediately became very smart over the course of a few months because he was pretty much on his own now. He knew how tie his shoes and write his own name. He became to enjoy books now that he was alone most of the time so his smarts improved with every year. Chauncey could deal with Stephen ignoring him but really wanted attention from his parents. Whenever he wanted to get their attention, Stephen would help. Other than that, the family only really saw each other for meals.

Around the time to start 1st grade, Chauncey became a little naughtier to get his parents attention. This resulted in being sent to a boarding school which Stephen did not attend. He made a couple of friends, those being Emmanuel Fischer and Hamish Langeais. He found a place he finally felt like he belonged in. Emmanuel and Hamish were mean people, which Chauncey was the friend that kind of just went with whatever they did. He never thought much about it until middle school and after Emmanuel was killed. Hamish had become meaner in general but was nice to Chauncey, so they stayed friends.  Chauncey and Hamish became into drinking at an early age and being gangster-type middle schoolers. That behavior was quickly demolished by Stevie after Chauncey let it slip one day. Chauncey became fearful of his what his father could do with how he reacted to the alcoholic intentions. Charlotte explained that his father had gone down the same path as a young adult and didn't want his own son to be apart of it. A part of Chauncey started to resent Stevie for sending him to boarding school to not have to be dealt with but keeping a close eye on him. 

In high school, Chauncey was in over his head in the somewhat delinquent personality. He was desperately afraid he wouldn't be able to get out. He pulled himself out a little bit and managed to distance himself from whatever Hamish was getting into trouble with.